The Tell-Tale Heart Book summary
Edgar Allan Poe
The Tell-Tale Heart is a short story written by the famed American gothic writer, Edgar Allan Poe. The story was published in The Pioneer in 1843 after it had been rejected by Boston Miscellany, and Edgar Allan Poe was paid 10 dollars for the story. The Tell-Tale Heart can be categorized under Gothic Literature, a genre of writing that emerged in the 18th century after the publication of Castle of Otranto by Horace Walpole, an English writer.
Gothic literature was one of the facets of the Gothic movement that also influenced art and architecture. The genre gained popularity very quickly and was characterized by its focus on the past, irrational behavior, and intense emotions. Before Poe, most Gothic literature had the setting of medieval castles or other kinds of old buildings, and their stories generally focussed on the supernatural. Edgar Allan Poe had urban settings for his stories, and they were more focused on psychological states rather than supernatural phenomena like ghosts and spirits. Gothic literature with the influence of Poe led to the formation of other literary genres like science fiction, detective fiction, and Horror.
Plot Summary
The short story follows the account of a man who claims to be nervous but not mad. He claims to be sane due to the manner in which he set about planning to murder an old man he loved. The old man loved him and had never offended him, but the Narrator was deathly afraid of one of the man’s eyes, which resembled a vulture’s eye. For seven nights, the Narrator goes into the Old man’s chambers in the middle of the night with a covered lamp. Each night he attempts to discover the vulture’s eye but finds it always closed, and so chooses not to kill the man each night. On the eighth night, the old man hears something as the Narrator enters the room, and he sits up in his bed.
The Narrator remains securely hidden in the shadows and slowly opens the lantern cover so that a single ray of light falls on the old man’s clouded eye. As he watches the eye with fear and dread, he begins to hear the old man’s heartbeat which speeds up continually, until the Narrator becomes worried that the neighbors would hear it. He kills the old man quickly and thoroughly erases all traces of the crime.
He hides the man’s body behind wooden floorboards and hears a knock on the door at 4 in the morning. He finds three police officers at the door, who have been sent to search the premises on account of a shriek that was heard by the neighbors. The Narrator is confident in the measures he has taken to hide his crime, and so freely invites the officers into the house, and later into the room of the murdered man. The Narrator soon begins to hear a ringing and thinks that the officers can hear it as well.
He begins to believe that the police are aware of his crime, and are merely toying with him. The anxiety becomes too much for him, and he loudly confesses his crime. He points to the point where the corpse lies, which is the source of the ringing heartbeat the Narrator hears.
Edgar Allan PoePublication date
Unrelated to the page above, numbers from a calculation:
'''
Proton affinities, calculated (isolated molecules, 298.15 K, machine-learned potential, ±0.03 eV)

O=C(C=CC(O)S)Cc1ccccc1:

ion formed	atom	proton affinity (eV)
OC(S)C=CC(=[OH+])Cc1ccccc1	O	9.220
O=C(C=CC(O)[SH2+])Cc1ccccc1	S	8.483

O=C(C=CC(O)[N+](=O)[O-])CO:

ion formed	atom	proton affinity (eV)
O=[N+]([O-])C(O)C=CC(=[OH+])CO	O	8.508

O=C(C=CC(O)c1ccc(Cl)cc1)C1CCC1:

ion formed	atom	proton affinity (eV)
OC(C=CC(=[OH+])C1CCC1)c1ccc(Cl)cc1	O	9.414

O=C(C=CC(O)c1ccc([N+](=O)[O-])cc1)CCl:

ion formed	atom	proton affinity (eV)
O=[N+]([O-])c1ccc(C(O)C=CC(=[OH+])CCl)cc1	O	8.823

O=C(C=CC(O)c1ccccc1)CF:

ion formed	atom	proton affinity (eV)
OC(C=CC(=[OH+])CF)c1ccccc1	O	9.123

O=C(C=CC(O)c1cccs1)C(F)(F)F:

ion formed	atom	proton affinity (eV)
O=C(C=CC([OH2+])c1cccs1)C(F)(F)F	O	8.513
OC(C=CC(=[OH+])C(F)(F)F)c1cccs1	O	8.391

O=C(C=CC(O)c1ccncc1)B(O)O:

ion formed	atom	proton affinity (eV)
O=C(C=CC(O)c1cc[nH+]cc1)B(O)O	N	9.892
OB(O)C(=[OH+])C=CC(O)c1ccncc1	O	8.876

O=C(C=CC(O)c1ccncc1)C1CO1:

ion formed	atom	proton affinity (eV)
O=C(C=CC(O)c1cc[nH+]cc1)C1CO1	N	9.960
OC(C=CC(=[OH+])C1CO1)c1ccncc1	O	9.052

O=C(C=CCO)C(F)(F)F:

ion formed	atom	proton affinity (eV)
OCC=CC(=[OH+])C(F)(F)F	O	8.210

O=C(C=CCO)CF:

ion formed	atom	proton affinity (eV)
OCC=CC(=[OH+])CF	O	8.814

O=C(C=CCO)Cc1ccccc1:

ion formed	atom	proton affinity (eV)
OCC=CC(=[OH+])Cc1ccccc1	O	9.326


**Conformers, calculated (isolated molecules, atoms numbered as in the SMILES, hydrogens last, ±0.4 kJ/mol)**

O[C@H](c1ccc2ocnc2c1)c1cnncn1:

{"conformer": "1", "shape": "H18-O1-C2-C3 133°; O1-C2-C3-C4 -47°; O1-C2-C12-C13 175°; hydrogen bond O1-H···N17 1.99 Å", "relative_energy_kj_per_mol": 0.00}
{"conformer": "2", "shape": "H18-O1-C2-C3 133°; O1-C2-C3-C4 139°; O1-C2-C12-C13 174°; hydrogen bond O1-H···N17 1.99 Å", "relative_energy_kj_per_mol": 1.38}
{"conformer": "3", "shape": "H18-O1-C2-C3 -55°; O1-C2-C3-C4 151°; O1-C2-C12-C13 19°", "relative_energy_kj_per_mol": 4.47}
{"conformer": "4", "shape": "H18-O1-C2-C3 -52°; O1-C2-C3-C4 -49°; O1-C2-C12-C13 15°", "relative_energy_kj_per_mol": 4.56}

CC(=O)N(OCCC[C@H]1CCCC[C@H]1C)c1snc(N(C)C)c1O:

{"conformer": "1", "shape": "C1-C2-N4-O5 8°; C2-N4-O5-C6 -109°; N4-O5-C6-C7 179°; O5-C6-C7-C8 -62°; C6-C7-C8-C9 -178°; C8 on C9 equatorial; C15 on C14 axial; hydrogen bond O24-H···O3 1.72 Å", "relative_energy_kj_per_mol": 0.00}
{"conformer": "2", "shape": "C1-C2-N4-O5 6°; C2-N4-O5-C6 -123°; N4-O5-C6-C7 53°; O5-C6-C7-C8 -92°; C6-C7-C8-C9 -172°; C8 on C9 equatorial; C15 on C14 axial; hydrogen bond O24-H···O3 1.72 Å", "relative_energy_kj_per_mol": 3.34}
{"conformer": "3", "shape": "C1-C2-N4-O5 9°; C2-N4-O5-C6 -111°; N4-O5-C6-C7 -172°; O5-C6-C7-C8 -178°; C6-C7-C8-C9 -173°; C8 on C9 equatorial; C15 on C14 axial; hydrogen bond O24-H···O3 1.72 Å", "relative_energy_kj_per_mol": 10.07}
{"conformer": "4", "shape": "C1-C2-N4-O5 -8°; C2-N4-O5-C6 112°; N4-O5-C6-C7 -180°; O5-C6-C7-C8 -175°; C6-C7-C8-C9 -170°; C8 on C9 equatorial; C15 on C14 axial; hydrogen bond O24-H···O3 1.71 Å", "relative_energy_kj_per_mol": 11.25}
{"conformer": "5", "shape": "C1-C2-N4-O5 18°; C2-N4-O5-C6 -112°; N4-O5-C6-C7 -66°; O5-C6-C7-C8 -62°; C6-C7-C8-C9 153°; C8 on C9 equatorial; C15 on C14 axial", "relative_energy_kj_per_mol": 24.01}

NC(=O)c1cc(C=O)[nH]n1:

{"conformer": "1", "shape": "H11-N1-C2-O3 0°; N1-C2-C4-C5 180°; C5-C6-C7-O8 -180°", "relative_energy_kj_per_mol": 0.00}
{"conformer": "2", "shape": "H11-N1-C2-O3 0°; N1-C2-C4-C5 -180°; C5-C6-C7-O8 -1°", "relative_energy_kj_per_mol": 14.95}
'''
Horror, Gothic Literature
Calculated positions (Å), relaxed molecules. Atoms in the order of the SMILES, hydrogens last

C1: at (1.433, 0.168, 3.034)
C2: at (0.621, -0.410, 2.358)
C3: at (-0.332, -1.127, 1.512)
O4: at (-1.633, -0.622, 1.742)
C5: at (0.036, -1.013, 0.034)
O6: at (-0.983, -1.717, -0.655)
C7: at (0.097, 0.419, -0.452)
O8: at (0.225, 0.352, -1.860)
C9: at (0.177, 1.632, -2.451)
H10: at (2.138, 0.677, 3.643)
H11: at (-0.294, -2.191, 1.769)
H12: at (-2.182, -1.024, 1.060)
H13: at (1.006, -1.493, -0.128)
H14: at (-0.938, -1.424, -1.571)
H15: at (-0.820, 0.948, -0.178)
H16: at (0.952, 0.937, -0.008)
H17: at (0.288, 1.498, -3.523)
H18: at (0.987, 2.266, -2.081)
H19: at (-0.779, 2.122, -2.244)

SMILES: C#C[C@@H](O)[C@@H](O)COC


C1: at (1.943, -2.814, 4.184)
O2: at (2.082, -2.193, 2.900)
C3: at (0.928, -1.926, 2.298)
O4: at (-0.161, -2.164, 2.755)
C5: at (1.130, -1.278, 0.959)
O6: at (2.386, -1.142, 0.566)
C7: at (0.052, -0.877, 0.241)
C8: at (0.237, -0.248, -1.055)
O9: at (1.367, -0.064, -1.525)
C10: at (-0.973, 0.223, -1.798)
P11: at (-1.536, 1.864, -1.117)
C12: at (-2.836, 2.210, -2.367)
C13: at (-0.189, 2.915, -1.783)
H14: at (1.382, -2.168, 4.853)
H15: at (2.954, -2.961, 4.543)
H16: at (1.425, -3.764, 4.086)
H17: at (2.333, -0.702, -0.320)
H18: at (-0.932, -1.025, 0.654)
H19: at (-0.730, 0.318, -2.856)
H20: at (-1.798, -0.478, -1.662)
H21: at (-3.681, 1.541, -2.214)
H22: at (-2.463, 2.092, -3.384)
H23: at (-3.189, 3.233, -2.235)
H24: at (0.747, 2.674, -1.284)
H25: at (-0.059, 2.778, -2.857)
H26: at (-0.424, 3.960, -1.579)

SMILES: COC(=O)/C(O)=C/C(=O)CP(C)C


C1: at (-1.643, 1.173, 2.392)
S2: at (-0.698, -0.350, 2.336)
O3: at (-1.492, -1.317, 1.544)
C4: at (0.666, 0.245, 1.266)
C5: at (0.148, 0.603, -0.091)
O6: at (-0.204, 1.729, -0.381)
C7: at (-0.038, -0.509, -1.110)
O8: at (-0.678, -0.009, -2.250)
C9: at (1.309, -1.165, -1.446)
N10: at (1.651, -1.065, -2.742)
O11: at (1.981, -1.715, -0.592)
H12: at (-1.920, 1.480, 1.385)
H13: at (-1.055, 1.944, 2.885)
H14: at (-2.530, 0.946, 2.978)
H15: at (1.367, -0.585, 1.209)
H16: at (1.101, 1.115, 1.753)
H17: at (-0.644, -1.276, -0.613)
H18: at (-0.811, 0.936, -2.078)
H19: at (1.003, -0.654, -3.388)
H20: at (2.486, -1.523, -3.056)

SMILES: C[S@@](=O)CC(=O)[C@@H](O)C(N)=O


C1: at (-2.311, -1.529, -0.833)
Si2: at (-0.832, -1.035, 0.177)
C3: at (-1.211, -1.032, 2.007)
C4: at (0.648, -2.110, -0.181)
C5: at (-0.354, 0.751, -0.349)
O6: at (-0.812, 1.235, -1.373)
C7: at (0.616, 1.562, 0.501)
C8: at (1.386, 2.573, -0.324)
C9: at (2.335, 1.904, -1.279)
O10: at (2.490, 0.708, -1.346)
H11: at (-3.164, -0.884, -0.618)
H12: at (-2.088, -1.441, -1.895)
H13: at (-2.601, -2.560, -0.625)
H14: at (-2.056, -0.382, 2.239)
H15: at (-1.466, -2.039, 2.345)
H16: at (-0.355, -0.696, 2.592)
H17: at (0.910, -2.066, -1.237)
H18: at (1.521, -1.782, 0.384)
H19: at (0.442, -3.149, 0.081)
H20: at (0.020, 2.064, 1.269)
H21: at (1.296, 0.884, 1.020)
H22: at (0.707, 3.190, -0.916)
H23: at (1.968, 3.255, 0.300)
H24: at (2.909, 2.579, -1.938)

SMILES: C[Si](C)(C)C(=O)CCC=O


C1: at (0.076, 3.155, -1.465)
C2: at (0.313, 1.937, -0.613)
O3: at (1.441, 1.629, -0.240)
N4: at (-0.774, 1.209, -0.284)
C5: at (-0.722, 0.081, 0.637)
C6: at (-0.047, -1.161, 0.055)
O7: at (1.361, -1.067, 0.109)
C8: at (-0.416, -2.394, 0.875)
O9: at (0.010, -2.240, 2.201)
S10: at (0.196, -3.913, 0.075)
H11: at (0.420, 4.028, -0.916)
H12: at (-0.967, 3.288, -1.740)
H13: at (0.679, 3.069, -2.365)
H14: at (-1.667, 1.513, -0.622)
H15: at (-0.198, 0.378, 1.545)
-- end --
James Russell Lowell